
第55章 Lexicogrammatical realization of interpersonal(3)

MSAs occurring in the clause-initial position (or before the subject)are especially interesting and can be approached cognitively from other aspects as well.Virtanen (2004: 79-97)shows that clause-initial adverbials enjoy significant information status.Clause-initial adverbials are signals of text strategy in that they normally convey crucial information, create common ground for persuading, and serve as “professionalized” strategy markers.For example, adverbials conveying beliefs, attitudes and the like (e.g.fortunately, correctly, obviously)can be argued to have been “professionalized” in their task of indicating affect.

In brief, the cognitive motivations for placing MSAs in the clause-initial positions are connected with their main functions of construing affect-oriented points of view for the subsequent texts, and in this way the readers or audience are emotionally or psychologically led as expected. Backgrounding

Backgrounding is opposite to foregrounding in terms of clausal position to the effect that MSAs occur clause-final.

From the perspective of SFL, Fries (2002: 125-126)uses the term of N-Rheme for the last constituent of clause, where the discourse participants’ attention is drawn.Thus, the back- grounding of MSAs refers to the occurrences of MSAs (as N-Rheme)in the clause-final positions.Consider the following:

(177)…and many of them cannot be met by means of highly aggregated data alone.

(178)Member States exercising this option shall inform the Commission accordingly.

In Examples (177)and (178), alone co-occurs with cannot, and accordingly co-occurs with shall.The MSA alone strongly expresses the legislature’s assumption about the obligations carried by cannot; in comparison, the MSA accordingly indicates the source of the binding obligations conveyed by the high-value MV shall.

The backgrounded MSAs should not just be regarded as rhemes.Instead, these MSAs may help to conceal the authority or imposing attitude of the speaker when occurring clause-final.In other words, the positions of MSAs at the clause level in discourse are the products of the interactions between information exchanges and attitude interactions.

Cognitively, the clause-final MSAs may be supposed to give tagging to the modality expressed by MVs.There are two situations involved.First, the tagging is the attachment and endorsement of the speaker’s authority in many cases.Second, the tagging reflects the second thoughts or afterthoughts of the speakers. Intra-clausal and inter-clausal positions

Intra-clausal modality supplementing is indicated by the grammatical patterns of word (or word group)+ word (or word group)and word (or word group)+ clause, whereas inter-clausal modality supplementing by the grammatical pattern of clause + clause.

Structurally, in the pattern of word (or word group)+ word (or word group), one is the core modal device, the other is supplementary.The supplementary modal device may appear before or after the core one.Semantically, the supplementary modal device has two functions: approximation and reinforcement.Approximation includes three situations: thematization, interpolation and tagging.Reinforcement concerns emphasis, intensification and focusing.

By means of thematization the supplementary modal device is put in the clause-initial position.In Halliday (1994: 53)the typical ordering of multiple themes is textual ^ interpersonal ^ experiential, i.e.textual theme + interpersonal theme + ideational theme.Therefore, if an MSA occurs in the clause-initial position, it serves the function of thematization - a means of fronting or topicalizing modal meanings.Consider the following:

(179)Certainly they would have placed their opposition to it upon record, if, in their understanding, any line dividing local from federal authority, or anything in the Constitution…

(180)Perhaps you will say the Supreme Court has decided the disputed Constitutional question in your favor.

What follows is a table of results that someone left in the article.
Isostructural MgQ2, Q = La, Ce, Pr, Nd and Sm, I4/mmm (No. 139) (computed, from a machine-learned potential, ±0.05 eV per atom)

| compound | a (Å) | c (Å) | Q–Mg distance (Å) | formation energy from the elements (eV per formula unit) |
| --- | --- | --- | --- | --- |
| MgLa2 | 3.922 | 12.978 | 3.41 | -0.24 |
| MgCe2 | 3.819 | 12.786 | 3.36 | -0.11 |
| MgPr2 | 3.781 | 12.883 | 3.35 | -0.18 |
| MgNd2 | 3.786 | 12.642 | 3.33 | -0.19 |
| MgSm2 | 3.755 | 12.606 | 3.30 | -0.17 |

Isostructural J2Ni7, J = Sm, Gd, Tb, Dy, Ho and Er, R-3m (No. 166) (±1.2 kcal/mol per atom)

| compound | a (Å) | c (Å) | formation energy from the elements (kcal/mol) |
| --- | --- | --- | --- |
| Sm2Ni7 | 4.951 | 36.258 | -72 |
| Gd2Ni7 | 4.942 | 36.150 | -73 |
| Tb2Ni7 | 4.923 | 36.077 | -77 |
| Dy2Ni7 | 4.910 | 36.019 | -78 |
| Ho2Ni7 | 4.902 | 35.952 | -80 |
| Er2Ni7 | 4.894 | 35.889 | -80 |

Isostructural Ca2Pt2Z, Z = Al, Ga and In, C2/c (No. 15) (±0.05 eV per atom)

compound	a (Å)	b (Å)	c (Å)	β (°)	volume per formula unit (Å³)	Z–Pt distance (Å)	energy of formation (eV per formula unit)
Ca2Pt2Al	9.798	5.718	7.701	102.1	105.5	2.49	-4.62
Ca2Pt2Ga	9.764	5.655	7.755	102.6	104.5	2.52	-4.48
Ca2Pt2In	10.008	5.677	8.065	104.3	111.0	2.68	-4.16

Isostructural Q2Ru2O7, Q = Pr, Eu, Gd, Dy, Ho, Tm and Lu, Fd-3m (No. 227) (±0.7 kcal/mol per atom)

compound	a (Å)	Q–O distance (Å)	formation energy (kcal/mol)
Pr2Ru2O7	10.322	2.23	−588
Eu2Ru2O7	10.201	2.21	−553
Gd2Ru2O7	10.178	2.20	−599
Dy2Ru2O7	10.110	2.19	−605
Ho2Ru2O7	10.090	2.18	−607
Tm2Ru2O7	10.045	2.17	−608
Lu2Ru2O7	10.011	2.17	−605


## Polymorphs of K2Mo2O15 (calculated, machine-learned potential, ±7 meV/atom)

1) P-1, 331.9 Å³ per formula unit, energy above the lowest 0 meV/atom; a = 5.933 Å, b = 10.110 Å, c = 12.086 Å, α = 72.5 °, β = 84.2 °, γ = 73.8 °
   K: 9 to 10 O at 2.67–3.46 Å
   Mo: 5 O at 1.71–1.98 Å
   O: 0 to 1 O at 1.20–1.50 Å, 0 to 2 Mo at 1.71–1.98 Å, 1 to 2 K at 2.67–3.46 Å
2) P-1, 329.6 Å³ per formula unit, energy above the lowest 72 meV/atom; a = 6.430 Å, b = 7.780 Å, c = 14.237 Å, α = 76.3 °, β = 78.0 °, γ = 74.6 °
   K: 9 O at 2.68–3.49 Å
   Mo: 5 to 6 O at 1.71–2.18 Å
   O: 0 to 2 Mo at 1.71–2.18 Å, 0 to 1 O at 1.20–1.49 Å, 0 to 2 K at 2.68–3.49 Å

## Polymorphs of K3Mo10O30 (±30 kJ/mol)

A) P1, 641.5 Å³ per formula unit, energy above the lowest 636.9 kJ/mol
   K: 7 to 10 O at 2.54–3.53 Å
   Mo: 5 to 7 O at 1.67–2.48 Å, 0 to 1 Mo at 2.57–2.60 Å
   O: 0 to 1 O at 1.46 Å, 1 to 3 Mo at 1.67–2.48 Å, 0 to 2 K at 2.54–3.53 Å

B) P1, 734.9 Å³ per formula unit, energy above the lowest 425.5 kJ/mol
   K: 6 to 8 O at 2.63–3.38 Å
   Mo: 4 to 6 O at 1.69–2.53 Å
   O: 1 to 3 Mo at 1.69–2.53 Å, 0 to 2 K at 2.63–3.38 Å

C) C2/m, 592.8 Å³ per formula unit, energy above the lowest 0.0 kJ/mol
   K: 10 O at 2.68–3.41 Å
   Mo: 6 O at 1.69–2.34 Å
   O: 1 to 3 Mo at 1.69–2.34 Å, 0 to 2 K at 2.68–3.41 Å


## Lowest-energy products of mixtures of solids, 0 K (computed, from a machine-learned potential)

BCl3 + Nd -> B + NdCl3   -6.15 ± 0.1 eV
TmN + P3N5: no products of lower energy found
3 IrO2 + 4 Fe -> 3 Ir + 2 Fe2O3   -9.45 ± 0.3 eV
ZrCl4 + ScCl3: no products of lower energy found


Pr2S3 + Tb = 2 PrS + TbS   -1.92 ± 0.2 eV
MoO2 + Pu = Mo + PuO2   -4.73 ± 0.08 eV
2 AsF3 + 3 Hg2F2 = 2 Hg + 2 Hg2AsF6   -0.18 ± 0.4 eV


2 PbBr2 + CsBr ⟶ CsPb2Br5   -7 ± 1.3 kcal/mol
MgI2 + 2 Li ⟶ Mg + 2 LiI   -42 ± 2 kcal/mol
FeCl2 + Sm ⟶ Fe + SmCl2   -109 ± 1.8 kcal/mol
RbF + 3 SmF3 ⟶ RbSm3F10   -7 ± 2 kcal/mol
Back to the article.

In Examples (179)and (180), certainly co-occurs with would, while perhaps co-occurs with will.Both MVs and MSAs are words or relate to each other at the rank of word group, with the difference that the two components may be respectively labeled as MV group and adverb group which combine to form another MV group (MVG).Here, certainly and perhaps act as the themes or topics of the two clause complexes respectively; in both cases, the interpersonal themes that display modality occur prior to the ideational themes.In other words, the MSAs serve the function of interpersonal thematization or topicality.

By means of interpolation, the supplementary modal device is put in the clause-medial position, after the core modal device, and after the subject.Supplementary modal devices placed in this way can not act as themes according to SFL.Instead, they are regarded as part of the mood structure.For instance:

(181)And you can probably guess the reason why.

(182)As long as I occupy this office, you will never enact this plan.

In Examples (181)and (182), probably and never co-occur with can and will respectively.These are typical cases of modality supplementing at the rank of word (or word group).In these two examples, probably and never do not serve the function of thematization or topicality.However, they integrate with the MVs they modify to become parts of the mood structure.Their function is addition, elaboration or extension rather than comment.Such a function in the clause as exchange has not been much explored earlier.In the past, SFL linguists have paid attention to MVs functioning as finite, or MAs functioning as modal adjuncts, rather than MSAs, as far as the mood structure is concerned.

By means of tagging, the supplementary modal device is put in the clause-final position.Consider the following: